
We appreciate everyone who takes the time to give us your thoughts and testimonies on branham.org; it gives us an idea about what is on your mind and how we can serve you better. We hope you enjoy just a few of the hundreds of messages we have received from God's people all over the world.

I wanted to get up and dance before the Lord as those brothers were doing.

What a joy to see the pride of Christ gathering around the Word! It blesses my heart to see the Tape Boys are working so hard. I am originally from this city. Where I grew up there is a great joy, and seing my nephew in the video rejoicing to hear the voice of our prophet is a blessing. God bless Brother Jerome for the hard work, we will keep the bride of Mbuji- Mayi in prayers.

Wow! Glory! To see them rejoicing like that just set my soul aflame! KEEP PRESSING ON!

This is exactly what we need, what every country needs. My heart hungers daily for God will open a door for us in Kenya to have such outreaches. I am praying, and I believe the Lord will grant it. We must bring back the Voice to the people. We must break these walls and share one thing that is common to us all, The Absolute.

I never heard anyone testify of the devil fighting them in their dreams. I have that often, but more prayer and in the Word/tapes is increasing my faith, helping me overcome in my dreams as well.

The devil is certainly going about as a roaring lion; you can almost feel his breath around you. This testimony touched my heart, and so encouraged me.

I sure loved Sis. Ashley's testimony! Her dedication to the Lord, to His Word and His Messenger for our age, is admirable. Makes me realize how much I need more of Him in my life.

"Oh wow, praise be to God!" is what I kept saying the whole time I was reading this article.

Wow! We know He paid the price, the atonement 2000 years ago, but sometimes we need the reminder that to worry it is in vain.

I love your zeal and expression of love for our Saviour and also the messenger to this age. You are an example of Christ living in a human vessel. I trust we will be reading the ultrasound tech's testimony on this website. How could she not surrender her heart to the Lord after witnessing this?

Bro. Gene, what awesome testimonies to thrill my heart today! I know the Carpenter of Galilee is smiling on the carpenter of the VGR ship today, saying, "Well done my faithful servant!

Awesome testimony! Even though I am still young, I want God to use me like this, to be a blessing to his BRIDE and to be the person he can call on when he needs something.

What a blessing, I just wept and wept!

This testimony has motivated me to always obey the small still Voice.

It pays to serve the Lord and be under the Blood of the Message of the Hour.

I loved your last sentence: "This gave me, even more, assurance that we have a living Heavenly Father who watches over us and who is never surprised by the enemy." Our Heavenly Father watches over us, and He is absolutely never surprised by the enemy!

Surely my sinful condition was more wretched than that poor dog.

As I was reading this testimony, I identified myself as that poor dog! I was that dog, and the Lord pulled me out of that sewage.

I have never commented on a testimony before, but this one really strikes home. This was me for over 30 years living in a maggot pile of sin, and praise God he found me and pulled me out!

Oh, God may my children be like these children. May my children be genuine hearers of tape, who will listen when the time comes that I will have children, by His grace.

-- numbers from a calculation --
'''
Calculated conformers (isolated molecules, atoms numbered as in the SMILES, hydrogens last, ±0.004 eV)

C=C[C@H]1S[C@]2(C)NCN[C@@]2(/C=N\O)C[C@@H]1N:

conformer	shape	energy above the lowest (eV)
1	C1-C2-C3-S4 113°; N9-C10-C11-N12 60°; C11-N12-O13-H29 -179°; C14-C15-N16-H33 -179°; hydrogen bond N9-H···O13 2.17 Å	0.000
2	C1-C2-C3-S4 -139°; N9-C10-C11-N12 59°; C11-N12-O13-H29 -179°; C14-C15-N16-H33 41°; C2 on C3 axial; C6 on C5 axial; N7 on C5 equatorial; N9 on C10 equatorial; C11 on C10 axial; N16 on C15 axial; hydrogen bond N9-H···O13 2.17 Å	0.068
3	C1-C2-C3-S4 99°; N9-C10-C11-N12 60°; C11-N12-O13-H29 -179°; C14-C15-N16-H33 -62°; hydrogen bond N9-H···O13 2.16 Å	0.100
4	C1-C2-C3-S4 -101°; N9-C10-C11-N12 60°; C11-N12-O13-H29 -179°; C14-C15-N16-H33 -176°; hydrogen bond N9-H···O13 2.17 Å	0.124
5	C1-C2-C3-S4 -137°; N9-C10-C11-N12 54°; C11-N12-O13-H29 -179°; C14-C15-N16-H33 46°; C2 on C3 axial; C6 on C5 axial; N7 on C5 equatorial; N9 on C10 equatorial; C11 on C10 axial; N16 on C15 axial; hydrogen bond N9-H···O13 2.08 Å	0.144

O=CN1CCO[C@H](Br)C1:

conformer	shape	energy above the lowest (eV)
1	O1-C2-N3-C4 -9°	0.000
2	O1-C2-N3-C4 -166°	0.193
3	O1-C2-N3-C4 -10°	0.230

CS(=O)(=O)c1cc(C(N)=O)oc1C(=O)O:

conformer	shape	energy above the lowest (eV)
1	C1-S2-C5-C6 -93°; C6-C7-C8-N9 -180°; C7-C8-N9-H20 179°; O11-C12-C13-O14 10°; C12-C13-O15-H22 6°; hydrogen bond O15-H···O4 1.70 Å	0.000
2	C1-S2-C5-C6 119°; C6-C7-C8-N9 179°; C7-C8-N9-H20 -3°; O11-C12-C13-O14 -166°; C12-C13-O15-H22 -180°	0.055
3	C1-S2-C5-C6 -113°; C6-C7-C8-N9 -178°; C7-C8-N9-H20 3°; O11-C12-C13-O14 -13°; C12-C13-O15-H22 176°	0.089
4	C1-S2-C5-C6 -120°; C6-C7-C8-N9 -12°; C7-C8-N9-H20 -19°; O11-C12-C13-O14 166°; C12-C13-O15-H22 179°	0.176

C[S@](=O)/C=C/C=C/C=C/OC(F)(F)F:

conformer	shape	energy above the lowest (eV)
1	C1-S2-C4-C5 119°; C4-C5-C6-C7 -180°; C6-C7-C8-C9 -179°; C8-C9-O10-C11 -168°; C9-O10-C11-F12 179°	0.000
2	C1-S2-C4-C5 118°; C4-C5-C6-C7 179°; C6-C7-C8-C9 180°; C8-C9-O10-C11 1°; C9-O10-C11-F12 179°	0.051
3	C1-S2-C4-C5 -119°; C4-C5-C6-C7 -179°; C6-C7-C8-C9 -179°; C8-C9-O10-C11 -167°; C9-O10-C11-F12 180°	0.073
4	C1-S2-C4-C5 -122°; C4-C5-C6-C7 -180°; C6-C7-C8-C9 -180°; C8-C9-O10-C11 1°; C9-O10-C11-F12 -61°	0.124
5	C1-S2-C4-C5 119°; C4-C5-C6-C7 -180°; C6-C7-C8-C9 -34°; C8-C9-O10-C11 170°; C9-O10-C11-F12 60°	0.130

C[S@](=O)/C=C/C=C/C=C\OC(F)(F)F:

conformer	shape	energy above the lowest (eV)
1	C1-S2-C4-C5 118°; C4-C5-C6-C7 179°; C6-C7-C8-C9 180°; C8-C9-O10-C11 178°; C9-O10-C11-F12 -180°	0.000
2	C1-S2-C4-C5 -122°; C4-C5-C6-C7 -179°; C6-C7-C8-C9 -179°; C8-C9-O10-C11 176°; C9-O10-C11-F12 180°	0.065
3	C1-S2-C4-C5 119°; C4-C5-C6-C7 180°; C6-C7-C8-C9 0°; C8-C9-O10-C11 -178°; C9-O10-C11-F12 -60°	0.093
4	C1-S2-C4-C5 118°; C4-C5-C6-C7 23°; C6-C7-C8-C9 -180°; C8-C9-O10-C11 174°; C9-O10-C11-F12 60°	0.121
5	C1-S2-C4-C5 -120°; C4-C5-C6-C7 -22°; C6-C7-C8-C9 -180°; C8-C9-O10-C11 -179°; C9-O10-C11-F12 -60°	0.190

C[S@](=O)\C=C/C=C/C=C/OC(F)(F)F:

conformer	shape	energy above the lowest (eV)
1	C1-S2-C4-C5 123°; C4-C5-C6-C7 -180°; C6-C7-C8-C9 -180°; C8-C9-O10-C11 176°; C9-O10-C11-F12 -60°	0.000
2	C1-S2-C4-C5 121°; C4-C5-C6-C7 -179°; C6-C7-C8-C9 -179°; C8-C9-O10-C11 -177°; C9-O10-C11-F12 -180°	0.000
3	C1-S2-C4-C5 -117°; C4-C5-C6-C7 177°; C6-C7-C8-C9 179°; C8-C9-O10-C11 175°; C9-O10-C11-F12 -60°	0.016
4	C1-S2-C4-C5 121°; C4-C5-C6-C7 -179°; C6-C7-C8-C9 -180°; C8-C9-O10-C11 0°; C9-O10-C11-F12 -61°	0.056
'''
Back to the article.

Sister, as much as I smiled, I teared up a little too! What joy!

You are a really blessed sister. My bunch are not as focused yet, and your testimony encourages me to keep trying and praying for them.